‘Substantial change’ needed to Dublin transport plan, commuters to tell politicians

Concern at ‘slow and vague timelines’ and absence of Dart Underground and southside metro

/*
Bond lengths by coordination number (computed, from a machine-learned potential)

- Li(I)–O: neighbours 3, average length, median 1.92 Å, average length, middle 80% 1.89–2.02 Å, crystals 21, example Li2La4O7
- Li(I)–O: neighbours 4, average length, median 1.97 Å, average length, middle 80% 1.93–2.06 Å, crystals 161, example Li3Y3ZrO8
- Li(I)–O: neighbours 5, average length, median 2.08 Å, average length, middle 80% 1.97–2.17 Å, crystals 19, example Li4SiO4
- Li(I)–O: neighbours 6, average length, median 2.17 Å, average length, middle 80% 2.06–2.26 Å, crystals 34, example Li10SiP2O12


bond,neighbours,"average length, median (Å)","average length, middle 80% (Å)",crystals,example
Li–F,2,1.84,1.74–2.11,19,LiSr3Ta4O12F2
Li–F,3,1.86,1.78–1.95,35,Na2LiNF6
Li–F,4,1.88,1.84–1.95,496,Li3PF6
Li–F,5,1.97,1.93–2.03,183,Li2VF5
Li–F,6,2.02,1.99–2.08,519,LiMgAlF6


- Li(I)–F: neighbours 4, average length, median 1.85 Å, average length, middle 80% 1.82–1.90 Å, crystals 39, example LiF
- Li(I)–F: neighbours 5, average length, median 1.99 Å, average length, middle 80% 1.95–2.01 Å, crystals 12, example Li2AgF3
- Li(I)–F: neighbours 6, average length, median 2.02 Å, average length, middle 80% 1.97–2.12 Å, crystals 50, example Na2LiYF6
*/
Back to the text.

The Draft Transport Strategy for the Greater Dublin Area 2022-2042 was published by the National Transport Authority (NTA) last November. Photograph: iStock

“Substantial changes” are needed to the draft strategy for transport in Dublin and surrounding counties, politicians will be told on Wednesday.

Voluntary organisation, Dublin Commuter Coalition, will raise concern at "slow and vague timelines" and the absence of firm plans for Dart Underground and conversion of the Luas Green Line to a high capacity metro during an appearance at the Oireachtas Transport Committee.

Coalition chairman Feljin Jose will tell TDs and Senators that the draft plan for transport in Greater Dublin “falls well short” of what is needed for a radical shift from cars to the kinds of sustainable transport needed to meet Ireland’s climate action commitments.

He will say: “We are seeking substantial changes to the plan before it is finalised and approved by the Minister.”


The Draft Transport Strategy for the Greater Dublin Area 2022-2042 was published by the National Transport Authority (NTA) last November.

The Transport Committee will discuss the plan with the NTA, Dublin Bus and the Dublin Commuter Coalition on Wednesday.

Mr Jose will outline how his group seeks to represent all transport users in the capital including those using public transport and people who walk and cycle.

His opening statement says the Coalition is pleased at the roll-out of the new Bus Connects network but on the draft strategy Mr Jose says: “Our biggest concerns are the slow and vague timelines provided and the removal of two vital projects.”

He says: “People in Dublin are increasingly frustrated with how long it takes to design, plan and build transport projects” and adds: “We believe that the timelines for delivery of projects in the Draft Transport Strategy are far too slow.”

Mr Jose offers plans for Luas as an example of this saying: "the sum of the Luas lines proposed to be built by 2042 in the Draft Transport Strategy is the same as what was proposed to be built by 2035 in the previous Transport Strategy — a new line to Lucan and small extensions to Finglas, Poolbeg and Bray."

He says the Coalition welcome the inclusion of a rail link to Navan but that under the plan people in the town “don’t know if it will be built ten years from now or twenty years from now.”

(numbers from a calculation from elsewhere)
+++
# Crystal structures (calculated, ±0.7 kcal/mol per atom)

Li5CoOF5
Space group P3m1 (No. 156), 12 atoms in the conventional cell
Cell: a = 3.156 Å, c = 14.432 Å
Li ×1 at 0.0000 0.0000 0.0096
Li ×1 at 0.0000 0.0000 0.6599
Li ×1 at 0.0000 0.0000 0.3352
Li ×1 at 0.3333 0.6667 0.4975
Li ×1 at 0.3333 0.6667 0.1727
Co ×1 at 0.3333 0.6667 0.8396
O ×1 at 0.0000 0.0000 0.8746
F ×1 at 0.0000 0.0000 0.5324
F ×1 at 0.0000 0.0000 0.2075
F ×1 at 0.3333 0.6667 0.6929
F ×1 at 0.3333 0.6667 0.0450
F ×1 at 0.3333 0.6667 0.3700
Volume 124.5 Å³ per formula unit, formation energy -779 kcal/mol

LiCo6O2F10
Space group P1 (No. 1), 19 atoms in the conventional cell
Cell: a = 4.719 Å, b = 4.729 Å, c = 9.511 Å, α = 90.15 °, β = 90.20 °, γ = 90.21 °
Li ×1 at 0.7732 0.7802 0.5049
Co ×1 at 0.0430 0.0418 0.0029
Co ×1 at 0.9659 0.9637 0.3113
Co ×1 at 0.0203 0.0190 0.6823
Co ×1 at 0.5081 0.5065 0.1595
Co ×1 at 0.5155 0.5144 0.8482
Co ×1 at 0.4423 0.4422 0.4778
O ×1 at 0.6617 0.6613 0.3306
O ×1 at 0.3363 0.3349 0.0139
F ×1 at 0.8056 0.2021 0.1607
F ×1 at 0.8300 0.2253 0.8371
F ×1 at 0.7871 0.1668 0.5029
F ×1 at 0.7289 0.7281 0.0074
F ×1 at 0.7105 0.7108 0.6807
F ×1 at 0.3146 0.3127 0.6648
F ×1 at 0.2675 0.2645 0.3143
F ×1 at 0.2032 0.8035 0.1604
F ×1 at 0.2261 0.8285 0.8373
F ×1 at 0.1656 0.7857 0.5030
Volume 212.2 Å³ per formula unit, formation energy -890 kcal/mol

Li7CoO4F2
Space group P1 (No. 1), 28 atoms in the conventional cell
Cell: a = 5.159 Å, b = 5.676 Å, c = 10.197 Å, α = 75.53 °, β = 89.13 °, γ = 66.93 °
Li ×1 at 0.9361 0.7225 0.2183
Li ×1 at 0.5266 0.5907 0.7586
Li ×1 at 0.4717 0.6263 0.3922
Li ×1 at 0.0333 0.2004 0.1629
Li ×1 at 0.9702 0.3744 0.4472
Li ×1 at 0.5157 0.1727 0.0255
Li ×1 at 0.0654 0.9456 0.6796
Li ×1 at 0.5492 0.6750 0.0315
Li ×1 at 0.0031 0.9026 0.4295
Li ×1 at 0.0454 0.5916 0.9209
Li ×1 at 0.5118 0.3524 0.6020
Li ×1 at 0.5215 0.2118 0.2904
Li ×1 at 0.9964 0.4051 0.6947
Li ×1 at 0.5335 0.9952 0.7969
Co ×1 at 0.9994 0.0370 0.9251
Co ×1 at 0.5113 0.9654 0.5150
O ×1 at 0.7306 0.7744 0.4002
O ×1 at 0.7450 0.2327 0.7694
O ×1 at 0.8046 0.8431 0.0243
O ×1 at 0.3376 0.7329 0.5633
O ×1 at 0.3059 0.7687 0.8749
O ×1 at 0.6829 0.2122 0.4577
O ×1 at 0.1530 0.2302 0.9847
O ×1 at 0.2628 0.1843 0.6100
F ×1 at 0.1293 0.3579 0.2805
F ×1 at 0.6370 0.3331 0.1327
F ×1 at 0.8381 0.7093 0.7477
F ×1 at 0.1825 0.8523 0.2640
Volume 132.4 Å³ per formula unit, formation energy -710 kcal/mol

Li3Co3OF7
Space group Cm (No. 8), 28 atoms in the conventional cell
Cell: a = 10.176 Å, b = 6.027 Å, c = 5.925 Å, β = 124.78 °
Li ×2 at 0.1135 0.5000 0.3479
Li ×2 at 0.5044 0.5000 0.9986
Li ×2 at 0.1262 0.5000 0.8814
Co ×2 at 0.7565 0.5000 0.7843
Co ×4 at 0.8720 0.2544 0.3605
O ×2 at 0.8834 0.5000 0.1651
F ×2 at 0.3665 0.5000 0.1198
F ×2 at 0.3727 0.5000 0.5927
F ×2 at 0.8844 0.5000 0.6299
F ×4 at 0.1192 0.2640 0.6245
F ×4 at 0.1300 0.2668 0.1301
Volume 149.2 Å³ per formula unit, formation energy -802 kcal/mol

Li6Co2OF11
Space group P1 (No. 1), 20 atoms in the conventional cell
Cell: a = 4.810 Å, b = 5.701 Å, c = 8.637 Å, α = 89.92 °, β = 87.37 °, γ = 68.75 °
Li ×1 at 0.9783 0.2121 0.9629
Li ×1 at 0.3676 0.7852 0.5623
Li ×1 at 0.4800 0.9835 0.1886
Li ×1 at 0.0234 0.3937 0.6521
Li ×1 at 0.5630 0.1594 0.4555
Li ×1 at 0.5931 0.9528 0.7929
Co ×1 at 0.9563 0.5427 0.3410
Co ×1 at 0.2877 0.6627 0.9386
O ×1 at 0.0578 0.7158 0.1475
F ×1 at 0.9000 0.9875 0.1672
F ×1 at 0.5429 0.6390 0.7528
F ×1 at 0.5666 0.8101 0.3678
F ×1 at 0.8162 0.3255 0.4790
F ×1 at 0.3888 0.9591 0.9921
+++

He says the Dart+ Tunnel - previously known as Dart Underground are a “notable omission” and a mooted upgrade of the Luas Green line on the southside to a high capacity metro is “absent” from the draft strategy.

NTA chief executive Anne Graham will tell the committee that her agency has been assessing 1,020 submissions on the strategy and it is finalising a revised draft to submit for approval to Minister for Transport Eamon Ryan.

She will say that major projects provided for in the draft strategy which are at different stages in delivery include Luas Cross City; the reopening of the Phoenix Park Tunnel Rail Line; cycle tracks and greenways; Metrolink; extensions of Dart services and BusConnects.

She will also refer to Ireland’s efforts to reduce carbon emissions by 51 per cent by 2030 and outline measures transport operators are taking to contribute to this such as switching to zero emission vehicles.

Ms Graham will say: “While the provision of new and additional transport infrastructure and transport services will encourage and deliver increased movement by sustainable modes, such provision will be insufficient on its own to achieve the level of emissions reduction required by 2030.

“Accordingly, additional demand management measures will need to be put in place to complement the additional transport provision which is likely to include parking restraint, zonal charging, additional tolling/road pricing and/or further vehicle electrification.”

Dublin Bus chief executive Ray Coyne will outline how the company hopes to increase passenger numbers to more than 150 million customers as Ireland recovers from the Covid-19 pandemic.

He will say: “With the introduction of five new 24/7 Routes alongside our Nitelink services, we have begun the process of introducing all day and all-night services across the capital.”

Mr Coyne will express an ambition to accelerate the roll-out of such services to include the 46A from the Phoenix Park to Dun Laoghaire and 155 cross-city route between Ballymun and Bray.

Cormac McQuinn

Cormac McQuinn

Cormac McQuinn is a Political Correspondent at The Irish Times